Plan commission Monthly Board Meeting
Tuesday, July 5, 2017
8:00 p.m.

The July 5, 2017 meeting of the York Township Plan Commission was called to order at 8:01 P.M. by Chairman Curt Moen. The meeting was legally posted on and at the York Town Hall. Plan Commission members in attendance were Moen, Brian Bubenzer, Linda Yates, Marselino Miranda and Terri Nipple. Other attendees were Larry and Marie Hendrickson, Scott from Bug Tussel, Lexie Harris and April Prusia.

=====
Crystal structures (computed, ±3 kJ/mol per atom)

### MgNi8Ti8O24
Space group P1 (No. 1), 41 atoms in the conventional cell
Cell: a = 5.528 Å, b = 8.938 Å, c = 8.976 Å, α = 67.85 °, β = 83.76 °, γ = 83.70 °
Mg ×1 at 0.9938 0.9968 0.0042; neighbours 6 O at 1.96–2.08 Å
Ti ×1 at 0.2904 0.8158 0.8229; neighbours 6 O at 1.87–2.13 Å, 1 Ni at 2.64 Å
Ti ×1 at 0.2096 0.4126 0.9284; neighbours 6 O at 1.89–2.14 Å, 1 Ti at 2.70 Å
Ti ×1 at 0.2079 0.9352 0.4160; neighbours 6 O at 1.85–2.12 Å
Ti ×1 at 0.7181 0.4278 0.4296; neighbours 6 O at 1.86–2.14 Å
Ti ×1 at 0.2906 0.5703 0.5749; neighbours 6 O at 1.84–2.15 Å
Ti ×1 at 0.7899 0.0700 0.5787; neighbours 6 O at 1.86–2.15 Å
Ti ×1 at 0.7893 0.5826 0.0749; neighbours 6 O at 1.84–2.14 Å
Ti ×1 at 0.3620 0.0976 0.0738; neighbours 6 O at 1.88–2.17 Å, 1 Ni at 2.64 Å, 1 Ti at 2.70 Å
Ni ×1 at 0.6586 0.9141 0.9167; neighbours 6 O at 1.98–2.11 Å, 1 Ti at 2.64 Å
Ni ×1 at 0.8057 0.8209 0.3317; neighbours 6 O at 2.02–2.23 Å
Ni ×1 at 0.8036 0.3348 0.8219; neighbours 6 O at 2.02–2.17 Å
Ni ×1 at 0.6994 0.6727 0.6725; neighbours 6 O at 2.02–2.16 Å
Ni ×1 at 0.3081 0.3275 0.3307; neighbours 6 O at 1.97–2.12 Å
Ni ×1 at 0.1981 0.1772 0.6693; neighbours 6 O at 2.02–2.15 Å
Ni ×1 at 0.2003 0.6723 0.1797; neighbours 6 O at 2.03–2.17 Å
Ni ×1 at 0.7228 0.1854 0.1849; neighbours 6 O at 1.98–2.24 Å, 1 Ti at 2.64 Å
O ×1 at 0.3351 0.7836 0.6221; neighbours 3 Ti at 1.92–2.15 Å, 1 Ni at 2.16 Å
O ×1 at 0.1504 0.6272 0.9638; neighbours 3 Ti at 1.87–2.14 Å, 1 Ni at 2.17 Å
O ×1 at 0.0010 0.9641 0.7867; neighbours 2 Ti at 1.93–2.15 Å, 1 Mg at 2.08 Å, 2 Ni at 2.11–2.15 Å
O ×1 at 0.0142 0.5286 0.7166; neighbours 2 Ti at 1.85–2.14 Å, 2 Ni at 2.03–2.05 Å
O ×1 at 0.8535 0.8849 0.5292; neighbours 2 Ti at 1.86–2.12 Å, 2 Ni at 2.06–2.11 Å
O ×1 at 0.8437 0.2778 0.6201; neighbours 2 Ti at 1.88–2.08 Å, 2 Ni at 2.04–2.08 Å
O ×1 at 0.8456 0.7827 0.1190; neighbours 1 Mg at 2.02 Å, 1 Ti at 2.03 Å, 3 Ni at 2.05–2.13 Å
O ×1 at 0.6333 0.7083 0.8831; neighbours 2 Ti at 1.90–2.06 Å, 2 Ni at 1.99–2.02 Å
O ×1 at 0.6777 0.1219 0.9711; neighbours 1 Ti at 1.88 Å, 1 Mg at 1.96 Å, 3 Ni at 2.02–2.24 Å
O ×1 at 0.6506 0.6158 0.4759; neighbours 2 Ti at 1.87–2.11 Å, 2 Ni at 2.02–2.06 Å
O ×1 at 0.4832 0.4732 0.7786; neighbours 2 Ti at 1.89–2.06 Å, 2 Ni at 2.03–2.11 Å
O ×1 at 0.5020 0.9742 0.2902; neighbours 2 Ti at 1.86–2.03 Å, 2 Ni at 2.02–2.20 Å
O ×1 at 0.4991 0.0212 0.7097; neighbours 2 Ti at 1.87–2.13 Å, 2 Ni at 1.99–2.02 Å
O ×1 at 0.5225 0.5298 0.2218; neighbours 2 Ti at 1.84–2.10 Å, 2 Ni at 2.05–2.12 Å
O ×1 at 0.3512 0.3850 0.5280; neighbours 2 Ti at 1.84–2.14 Å, 2 Ni at 2.03–2.06 Å
O ×1 at 0.3240 0.8844 0.0211; neighbours 1 Mg at 1.98 Å, 2 Ni at 1.98–2.03 Å, 2 Ti at 2.12–2.17 Å
O ×1 at 0.3612 0.2887 0.1272; neighbours 2 Ti at 1.94 Å, 2 Ni at 1.97–2.14 Å
O ×1 at 0.1586 0.2114 0.8868; neighbours 2 Ti at 2.00–2.02 Å, 1 Mg at 2.07 Å, 2 Ni at 2.07–2.17 Å
O ×1 at 0.1626 0.7214 0.3859; neighbours 2 Ti at 1.88–2.07 Å, 2 Ni at 2.04–2.10 Å
O ×1 at 0.1482 0.1166 0.4714; neighbours 2 Ti at 1.85–2.12 Å, 2 Ni at 2.06–2.09 Å
O ×1 at 0.9890 0.4741 0.2827; neighbours 2 Ti at 1.86–2.12 Å, 2 Ni at 2.06–2.08 Å
O ×1 at 0.0336 0.0309 0.2124; neighbours 2 Ti at 2.01–2.09 Å, 1 Mg at 2.04 Å, 2 Ni at 2.06–2.23 Å
O ×1 at 0.8612 0.3896 0.0300; neighbours 2 Ti at 1.91–2.04 Å, 2 Ni at 2.00–2.16 Å
O ×1 at 0.6634 0.2208 0.3916; neighbours 2 Ti at 1.86–2.06 Å, 2 Ni at 1.98–2.12 Å
Volume 407.2 Å³ per formula unit, formation energy -9651 kJ/mol

---

### MgNi8Ti8O24
=====
(end of the data)

The minutes of the June 6, 2017 were read. Bubenzer moved to approve the minutes as read; seconded by Yates. Minutes approved.

New Business

  • A representative from “Bug Tussel” presented a drawing of a planned 300 foot fixed internet wireless tower to be built on a 40 acre parcel of land owned by Ron Strommen. The tower will be built on the land with a 40 year lease. It is a steel tower that is engineered for 4 co-locators (other carriers). Bug Tussel told the Plan Commission that the tower has been approved by Green County Zoning. His purpose at the meeting was to request a drive way permit. The Plan Commission had a lot of questions regarding the project. One of the concerns of the Plan Commission was the close proximity of the guyed wire to the road. Bubenzer moved to advance the request for a driveway permit to the Town Board with the suggestion that Bug Tussel tweak the location of the guyed wire to keep the fence further set back. The motion was seconded by Miranda. Motion passed.
  • Larry and Marie Hendrickson approached the Plan Commission with a proposal to sell all but 7.66 acres of their farm to Jeff Hendrickson. Larry and Marie will be retaining one dwelling unit allotment with their 7.66 acre parcel. The other five allotments will be included on Jeff Hendrickson’s parcel. Yates motioned to advance Larry and Marie Hendrickson’s proposal for land division to the York Town Board, including retaining one dwelling unit allotment for themselves. The motion was seconded by Miranda. Motion passed.

Old Business

  • In regard to discussion held at a previous meeting, Moen added a request from Lexie Harris, a local realtor, to the agenda. Harris reminded the Plan Commission that April Prusia wishes to purchase a parcel of land currently owned by Robert H. and Jacqueline S. Kegebien. Bubenzer moved to advance to the Town Board with a favorable recommendation, the proposal to transfer land from Kegebein to Prusia. Seconded by Miranda. Motion passed.
  • Regarding the Barbara Moen/Zeihli Land Division Proposal, Moen stated he has not signed the Land Division form from this party. It was not brought to him.
  • Regarding Concerns and Considerations on the Township Website, the Plan Commission decided to have Dawn ask Chip/Heidi Hankley for headings and descriptions of abbreviations used on the Dwelling Unit Allotment Data Base. In continued discussion, Bubenzer motioned to recommend to the Town Board that Dawn Doran add a glossary to define terms associated with the dwelling unit data and additionally, that Dawn Doran be given administrative access to the website for the purpose of updating the data base. Miranda seconded the proposal. Motion passed.
  • Residential Driveway Bridge-The Plan Commission has continued to seek information and discuss possible specifications regarding a residential driveway bridge ordinance. Miranda, who is on the Blanchardville Fire Dept., brought in info that a fire engine with equipment, water, and personnel would weigh about 38,000 pounds. Other information was discussed. The Plan Commission wrapped up discussion by stating that one requirement should be that “the capacity of the bridge” should be posted. The Plan Commission will continue to do research. We do not want to “re-invent the wheel”.

Unrelated to the page above, numbers from a calculation:
____________
# RbZnN polymorphs (calculated, ±1.9 kJ/mol)

A) Pnma, 63.6 Å³ per formula unit, relative energy 0.0 kJ/mol; a = 11.102 Å, b = 3.580 Å, c = 6.400 Å
   Rb (0.654, 0.250, 0.058): 4 N at 3.04–3.09 Å
   Zn (0.559, 0.250, 0.595): 3 N at 1.90–2.39 Å
   N (0.918, 0.250, 0.187): 3 Zn at 1.90–2.39 Å, 4 Rb at 3.04–3.09 Å

B) P-6m2, 85.6 Å³ per formula unit, relative energy 38.7 kJ/mol; a = 5.262 Å, c = 3.570 Å
   Rb (0.000, 0.000, 0.000): 3 N at 3.04 Å
   Zn (0.667, 0.333, 0.500): 2 N at 1.79 Å
   N (0.667, 0.333, 0.000): 2 Zn at 1.79 Å, 3 Rb at 3.04 Å

* * *

# Rb2MgZn2Ti2O2F10 polymorphs (±7 meV/atom)

1) Cm, 294.3 Å³ per formula unit, energy above the lowest 97 meV/atom; a = 13.046 Å, b = 7.458 Å, c = 7.189 Å, β = 122.7 °
   Rb: 6 to 7 F at 2.67–3.49 Å, 0 to 1 O at 3.00 Å
   Mg: 3 F at 2.03–2.14 Å, 1 O at 2.15 Å
   Ti: 2 O at 1.80–2.06 Å, 4 F at 1.94–2.15 Å
   Zn: 6 F at 1.97–2.07 Å
   O: 2 Ti at 1.80–2.06 Å, 0 to 1 Rb at 3.00 Å, 0 to 1 Mg at 2.15 Å
   F: 0 to 1 Ti at 1.94–2.15 Å, 1 to 2 Zn at 1.97–2.07 Å, 0 to 2 Rb at 2.67–3.49 Å, 0 to 1 Mg at 2.03–2.14 Å
2) Cm, 281.2 Å³ per formula unit, energy above the lowest 0 meV/atom; a = 12.606 Å, b = 7.227 Å, c = 6.954 Å, β = 117.4 °
   Rb: 9 F at 2.63–3.51 Å, 1 O at 2.70–2.77 Å
   Mg: 4 F at 1.88 Å
   Ti: 2 O at 1.85–1.96 Å, 4 F at 2.04–2.15 Å
   Zn: 2 to 6 F at 1.86–2.09 Å, 0 to 1 O at 1.92 Å
   O: 2 Ti at 1.85–1.96 Å, 1 Rb at 2.70–2.77 Å, 0 to 1 Zn at 1.92 Å
   F: 0 to 1 Mg at 1.88 Å, 0 to 1 Ti at 2.04–2.15 Å, 1 to 2 Rb at 2.63–3.51 Å, 0 to 2 Zn at 1.86–2.09 Å

* * *

# Isostructural RRe3, R = Mo, Tc, Ru, Rh and Pd, P6_3/mmc (No. 194) (±0.05 eV/atom)

| compound | a (Å) | c (Å) | volume per formula unit (Å³) | R–Re distance (Å) | energy of formation (eV/atom) |
| --- | --- | --- | --- | --- | --- |
| MoRe3 | 5.529 | 4.506 | 59.6 | 2.76 | 0.138 |
| TcRe3 | 5.506 | 4.427 | 58.1 | 2.73 | 0.010 |
| RuRe3 | 5.497 | 4.375 | 57.2 | 2.71 | -0.048 |
| RhRe3 | 5.496 | 4.363 | 57.1 | 2.72 | -0.161 |
| PdRe3 | 5.499 | 4.398 | 57.6 | 2.74 | -0.061 |

* * *

# Isostructural J21Re25, J = Ti, Zr and Hf, R-3c (No. 167)

| compound | a (Å) | c (Å) | volume per formula unit (Å³) | J–Re distance (Å) | formation energy from the elements (eV/atom) |
| --- | --- | --- | --- | --- | --- |
| Ti21Re25 | 24.836 | 8.440 | 751.5 | 2.77 | -0.224 |
| Zr21Re25 | 25.755 | 8.716 | 834.5 | 2.90 | -0.340 |
| Hf21Re25 | 25.594 | 8.683 | 821.0 | 2.87 | -0.389 |

* * *

# Isostructural JRe2, J = Pr, Nd, Sm, Eu, Gd, Tb, Dy, Ho, Er, Tm and Lu, P6_3/mmc (No. 194) (±5 kJ/mol per atom)

| compound | a (Å) | c (Å) | volume per formula unit (Å³) | J–Re distance (Å) | energy of formation (kJ/mol) |
| --- | --- | --- | --- | --- | --- |
| PrRe2 | 5.464 | 8.907 | 57.6 | 3.18 | 7 |
| NdRe2 | 5.456 | 8.888 | 57.3 | 3.18 | −2 |
| SmRe2 | 5.427 | 8.848 | 56.4 | 3.16 | −24 |
| EuRe2 | 5.424 | 8.836 | 56.3 | 3.16 | 69 |
| GdRe2 | 5.416 | 8.827 | 56.1 | 3.15 | −34 |
| TbRe2 | 5.396 | 8.796 | 55.5 | 3.14 | −50 |
| DyRe2 | 5.384 | 8.775 | 55.1 | 3.13 | −60 |
| HoRe2 | 5.374 | 8.754 | 54.7 | 3.12 | −67 |
| ErRe2 | 5.365 | 8.737 | 54.5 | 3.12 | −73 |
| TmRe2 | 5.355 | 8.722 | 54.1 | 3.11 | −75 |
| LuRe2 | 5.333 | 8.692 | 53.5 | 3.10 | −82 |

* * *

# Isostructural Re3Q, Q = Fe, Ru and Os, P6_3/mmc (No. 194) (±0.05 eV per atom)

compound  a (Å)  c (Å)  Q–Re distance (Å)  formation energy (eV per formula unit)
Re3Fe     5.396  4.346  2.67               0.19
Re3Ru     5.497  4.375  2.71               -0.19
Re3Os     5.511  4.390  2.72               -0.26
____________

Bubenzer moved to adjourn the meeting. Seconded by Miranda. Moen adjourned the meeting at 9:39 P.M.

'''
Crystal structures (computed, ±1.2 kcal/mol per atom)

### YErFe14B
Space group P4_2/mnm (No. 136), 68 atoms in the conventional cell
Cell: a = 8.693 Å, c = 11.920 Å
Y ×4 at 0.2320 0.7680 0.5000; neighbours 16 Fe at 2.99–3.17 Å, 2 B at 3.24 Å, 2 Er at 3.75 Å
Er ×4 at 0.6449 0.6449 0.5000; neighbours 1 B at 2.82 Å, 16 Fe at 3.02–3.33 Å, 1 Er at 3.56 Å, 2 Y at 3.75 Å
Fe ×16 at 0.9337 0.7246 0.3724; neighbours 1 B at 2.07 Å, 10 Fe at 2.43–3.04 Å, 1 Er at 3.02 Å, 1 Y at 3.03 Å
Fe ×16 at 0.1414 0.5369 0.3259; neighbours 10 Fe at 2.35–2.62 Å, 1 Y at 2.99 Å, 1 Er at 3.20 Å
Fe ×8 at 0.1824 0.8176 0.2535; neighbours 12 Fe at 2.61–2.77 Å, 1 Y at 3.00 Å, 1 Er at 3.06 Å
Fe ×8 at 0.4027 0.5973 0.3007; neighbours 9 Fe at 2.35–2.77 Å, 1 Y at 3.17 Å, 2 Er at 3.20 Å
Fe ×4 at 0.5000 0.5000 0.1160; neighbours 2 B at 2.07 Å, 9 Fe at 2.47–2.77 Å, 2 Y at 3.17 Å
Fe ×4 at 0.0000 0.5000 0.5000; neighbours 8 Fe at 2.43–2.54 Å, 2 Y at 3.08 Å, 2 Er at 3.33 Å
B ×4 at 0.8742 0.8742 0.5000; neighbours 6 Fe at 2.07 Å, 1 Er at 2.82 Å, 2 Y at 3.24 Å
Volume 225.2 Å³ per formula unit, formation energy -28 kcal/mol
Same arrangement of atoms: PrErFe14B, PrNdFe14B, DyTmFe14B, NdYCo14B

### BaNbNO2
Space group P4mm (No. 99), 5 atoms in the conventional cell
Cell: a = 4.052 Å, c = 4.345 Å
Ba ×1 at 0.5000 0.5000 0.9688; neighbours 8 O at 2.81–3.14 Å, 4 N at 2.88 Å
Nb ×1 at 0.0000 0.0000 0.4532; neighbours 2 N at 1.80–2.54 Å, 4 O at 2.05 Å
N ×1 at 0.0000 0.0000 0.0379; neighbours 2 Nb at 1.80–2.54 Å, 4 Ba at 2.88 Å
O ×2 at 0.5000 0.0000 0.5200; neighbours 2 Nb at 2.05 Å, 4 Ba at 2.81–3.14 Å
Volume 71.4 Å³ per formula unit, formation energy -287 kcal/mol
Same arrangement of atoms: EuNbNO2, EuTaNO2, BaTaNO2

### Li2CoP2O7
Space group P2_1/c (No. 14), 48 atoms in the conventional cell
Cell: a = 8.218 Å, b = 5.025 Å, c = 14.151 Å, β = 117.59 °
Li ×4 at 0.5083 0.1876 0.5733; neighbours 4 O at 1.85–1.95 Å
Li ×4 at 0.9238 0.1751 0.7927; neighbours 5 O at 2.00–2.37 Å
Co ×4 at 0.2289 0.6926 0.4968; neighbours 5 O at 1.97–2.22 Å
P ×4 at 0.3142 0.2978 0.3452; neighbours 4 O at 1.50–1.60 Å
P ×4 at 0.8036 0.6912 0.8801; neighbours 4 O at 1.51–1.61 Å
O ×4 at 0.1548 0.1233 0.3282; neighbours 1 P at 1.50 Å, 2 Li at 2.00–2.14 Å
O ×4 at 0.7161 0.0892 0.1384; neighbours 1 P at 1.52 Å, 2 Li at 1.89–2.37 Å, 1 Co at 2.22 Å
O ×4 at 0.5026 0.8056 0.5669; neighbours 1 P at 1.53 Å, 2 Li at 1.92–1.95 Å, 1 Co at 2.07 Å
O ×4 at 0.7127 0.6823 0.4412; neighbours 1 P at 1.52 Å, 1 Li at 1.85 Å, 1 Co at 2.04 Å
O ×4 at 0.1666 0.6055 0.1012; neighbours 1 P at 1.51 Å, 1 Co at 2.04 Å, 1 Li at 2.25 Å
O ×4 at 0.3472 0.2757 0.2425; neighbours 2 P at 1.60 Å
O ×4 at 0.9685 0.8485 0.8914; neighbours 1 P at 1.51 Å, 1 Co at 1.97 Å, 1 Li at 2.07 Å
Volume 129.5 Å³ per formula unit, formation energy -668 kcal/mol

### Ba3MgMn3O9
Space group Cm (No. 8), 32 atoms in the conventional cell
Cell: a = 10.578 Å, b = 5.538 Å, c = 7.690 Å, β = 107.45 °
Ba ×2 at 0.2162 0.5000 0.2871; neighbours 10 O at 2.64–3.33 Å
Ba ×2 at 0.2830 0.0000 0.7103; neighbours 10 O at 2.60–3.27 Å
Ba ×2 at 0.4995 0.5000 0.9976; neighbours 11 O at 2.77–3.57 Å
Mg ×2 at 0.0025 0.0000 0.5063; neighbours 4 O at 1.95–1.98 Å
Mn ×2 at 0.1271 0.5000 0.8461; neighbours 6 O at 1.87–2.04 Å, 1 Mn at 2.62 Å
Mn ×2 at 0.3648 0.0000 0.1431; neighbours 6 O at 2.10–2.23 Å, 1 Mn at 2.67 Å
Mn ×2 at 0.4989 0.0000 0.4972; neighbours 6 O at 1.88–2.02 Å, 2 Mn at 2.62–2.67 Å
O ×2 at 0.0084 0.5000 0.9936; neighbours 2 Mn at 1.93–2.16 Å, 4 Ba at 2.64–2.77 Å
'''

The next meeting of the York Township Plan Commission will be held on August 1, 2017.

(Respectfully submitted by Terri Nipple, Plan Commission Secretary.)